____________
Relaxed crystal structures (calculated, ±0.07 eV per atom)

TbPd2Si
Space group Pnma (No. 62), 16 atoms in the conventional cell
Cell: a = 7.364 Å, b = 6.866 Å, c = 5.461 Å
Tb ×4 at 0.4680 0.7500 0.6411; neighbours 5 Si at 2.94–3.69 Å, 10 Pd at 2.95–3.45 Å, 4 Tb at 3.79–3.87 Å
Si ×4 at 0.1222 0.7500 0.3560; neighbours 6 Pd at 2.47–2.60 Å, 5 Tb at 2.94–3.69 Å
Pd ×8 at 0.3242 0.5517 0.0949; neighbours 3 Si at 2.47–2.60 Å, 4 Pd at 2.72–3.03 Å, 5 Tb at 2.95–3.45 Å
Volume 69.0 Å³ per formula unit, formation energy -4.02 eV per formula unit

ThPd2Si2
Space group I4/mmm (No. 139), 10 atoms in the conventional cell
Cell: a = 4.183 Å, c = 9.975 Å
Th ×2 at 0.0000 0.0000 0.0000; neighbours 10 Si at 3.19–3.80 Å, 8 Pd at 3.25 Å, 4 Th at 4.18 Å
Si ×4 at 0.0000 0.0000 0.6187; neighbours 1 Si at 2.37 Å, 4 Pd at 2.47 Å, 5 Th at 3.19–3.80 Å
Pd ×4 at 0.0000 0.5000 0.7500; neighbours 4 Si at 2.47 Å, 4 Pd at 2.96 Å, 4 Th at 3.25 Å
Volume 87.2 Å³ per formula unit, formation energy -5.00 eV per formula unit
Same arrangement of atoms: GdNi2Ge2, YNi2Ge2, DyRh2Ge2, SmPd2Si2

Tm2PdSi3
Space group P6/mmm (No. 191), 12 atoms in the conventional cell
Cell: a = 8.072 Å, c = 3.931 Å
Tm ×3 at 0.0000 0.5000 0.5000; neighbours 4 Pd at 3.05 Å, 8 Si at 3.05 Å, 8 Tm at 3.93–4.04 Å
Tm ×1 at 0.0000 0.0000 0.5000; neighbours 12 Si at 3.04 Å, 8 Tm at 3.93–4.04 Å
Si ×6 at 0.3316 0.1658 0.0000; neighbours 2 Si at 2.32 Å, 1 Pd at 2.34 Å, 6 Tm at 3.04 Å
Pd ×2 at 0.6667 0.3333 0.0000; neighbours 3 Si at 2.34 Å, 6 Tm at 3.05 Å
Volume 110.9 Å³ per formula unit, formation energy -5.44 eV per formula unit
Same arrangement of atoms: Nd2PdSi3, Ho2PdSi3, Y2PdSi3, Pr2PdSi3

Tm3Pd20Si6
Space group Fm-3m (No. 225), 116 atoms in the conventional cell
Cell: a = 12.090 Å
Tm ×8 at 0.7500 0.2500 0.2500; neighbours 16 Pd at 2.79–3.30 Å
Tm ×4 at 0.0000 0.5000 0.0000; neighbours 12 Pd at 2.95 Å, 6 Si at 3.24 Å
Si ×24 at 0.7676 0.5000 0.5000; neighbours 8 Pd at 2.38–2.44 Å, 1 Tm at 3.24 Å
Pd ×32 at 0.8831 0.3831 0.3831; neighbours 3 Si at 2.44 Å, 1 Tm at 2.79 Å, 9 Pd at 2.83–2.99 Å
Pd ×48 at 0.0000 0.6728 0.1728; neighbours 2 Si at 2.38 Å, 9 Pd at 2.64–2.99 Å, 3 Tm at 2.95–3.30 Å
Volume 441.8 Å³ per formula unit, formation energy -24.94 eV per formula unit
Same arrangement of atoms: Yb3Pd20P6, Ti3Co20B6, Ti3Ni20B6, Pr3Pd20P6

UPd2Si2
Space group I4/mmm (No. 139), 10 atoms in the conventional cell
Cell: a = 4.049 Å, c = 10.171 Å
U ×2 at 0.5000 0.5000 0.5000; neighbours 8 Si at 3.09 Å, 8 Pd at 3.25 Å, 4 U at 4.05 Å
Si ×4 at 0.0000 0.0000 0.6139; neighbours 1 Si at 2.32 Å, 4 Pd at 2.45 Å, 4 U at 3.09 Å
Pd ×4 at 0.0000 0.5000 0.7500; neighbours 4 Si at 2.45 Å, 4 Pd at 2.86 Å, 4 U at 3.25 Å
Volume 83.4 Å³ per formula unit, formation energy -3.88 eV per formula unit
Same arrangement of atoms: CaAl2Ga2, CaRu2As2, CaCu2P2, HoPd2P2

U3Pd20Si6
Space group Fm-3m (No. 225), 116 atoms in the conventional cell
Cell: a = 12.172 Å
U ×8 at 0.2500 0.2500 0.2500; neighbours 16 Pd at 2.82–3.32 Å
U ×4 at 0.0000 0.0000 0.0000; neighbours 12 Pd at 2.98 Å, 6 Si at 3.26 Å
Si ×24 at 0.7678 0.0000 0.5000; neighbours 8 Pd at 2.40–2.45 Å, 1 U at 3.26 Å
Pd ×48 at 0.3271 0.0000 0.3271; neighbours 2 Si at 2.40 Å, 9 Pd at 2.65–3.01 Å, 3 U at 2.98–3.32 Å
Pd ×32 at 0.6165 0.8835 0.1165; neighbours 3 Si at 2.45 Å, 1 U at 2.82 Å, 9 Pd at 2.83–3.01 Å
Volume 450.9 Å³ per formula unit, formation energy -20.90 eV per formula unit
Same arrangement of atoms: Er3Pd20P6, Mn3Ni20B6, Sm3Pd20Si6, Nb3Ni20B6
____________

Count the lines further up that hold "Sm3Pd20Si6".

1